Found in everything from cereal grains to dried fruit and nuts to legumes, along with wine, hard cheeses and certain types of coconut oil – mycotoxins are difficult to dodge. Associated with a variety of diseases, these fungal metabolites can wreak havoc on the health of both body and mind. Just the same, we don’t need to be at the mercy of these invisible troublemakers. Instead, we can take active steps through dietary interventions to reduce exposure and decrease damage.
Mycotoxins: What are they and why should I care?
Causing a vast range of issues in animals and humans, mycotoxins are produced by fungi and can destroy health when even small amounts are consumed over time. Although tricky to diagnose (due to the diversity of symptoms), there is enough evidence that links the toxin with heart and liver disease, neurological malfunction, diabetes, autoimmune disorders, asthma, stunted growth and premature death.
Mycotoxins are surprisingly resilient and remain relatively unscathed when frozen or cooked. Crops grown in tropical regions are exceptionally vulnerable to contamination due to high humidity and weather fluctuations. One of the most well-known mycotoxins, and also the most damaging, is aflatoxin — a carcinogenic mold often found in peanuts, among other foods. Aflatoxin specifically attacks the liver and has been implicated in cancers of both the liver and cervix.
John A. Tafel, M.D., an integrative medicine physician, provides the following list of high-risk edibles that can contain mycotoxins:
1. Alcoholic beverages
2. Corn
3. Wheat
4. Barley
5. Sugar
6. Sorghum
7. Peanuts
8. Rye
9. Cottonseed
10. Hard cheeses
-- simulation data --
____________
Electron affinities of radicals, calculated (isolated molecules, 298.15 K, from a machine-learned potential, ±0.5 kcal/mol)

radical: anion | electron affinity (kcal/mol)
[NH]CC(CF)c1ccc(N)cc1: [NH-]CC(CF)c1ccc(N)cc1 | 26.3
CCN1CCOC([NH])C1: CCN1CCOC([NH-])C1 | 30.4
C=CC=C[N]CC=C: C=CC=C[N-]CC=C | 35.4
CC(C[CH]C(N)=O)Cc1ccccc1: CC(C[CH-]C(N)=O)Cc1ccccc1 | 36.9
[NH]c1ccc(C(CN)CF)cc1: [NH-]c1ccc(C(CN)CF)cc1 | 44.1
CSc1cccc([N]CC(C)C)c1: CSc1cccc([N-]CC(C)C)c1 | 44.2
[CH2]C(=O)OC(C=C)CF: C=CC(CF)OC([CH2-])=O | 46.6
N#C[C]1CC1c1ccccc1: N#C[C-]1CC1c1ccccc1 | 48.7
[CH2]S(=O)(=O)c1cc(C=C)cc(OC)c1: C=Cc1cc(OC)cc(S([CH2-])(=O)=O)c1 | 55.9
[O]Cc1ccc(O[N+](=O)[O-])cc1: O=[N+]([O-])Oc1ccc(C[O-])cc1 | 58.0
CC(CCC([NH])=O)Cc1ccccc1: CC(CCC([NH-])=O)Cc1ccccc1 | 70.9

* * *

# Calculated vibrations (isolated molecules, harmonic)

## COc1cn(CCc2nnnc3ccccc23)cn1, C13H13N5O

Frequencies (harmonic, cm-1): 15, 34, 56, 67, 95, 96, 159, 171, 184, 229, 240, 287, 334, 347, 420, 447, 453, 459, 493, 503, 524, 572, 626, 640, 648, 653, 686, 717, 724, 735, 779, 815, 818, 837, 887, 894, 911, 962, 975, 984, 986, 1012, 1036, 1048, 1064, 1080, 1097, 1159, 1166, 1186, 1190, 1204, 1218, 1236, 1256, 1264, 1284, 1297, 1345, 1358, 1383, 1394, 1407, 1432, 1457, 1464, 1480, 1486, 1495, 1497, 1513, 1527, 1544, 1564, 1618, 1620, 1661, 3048, 3069, 3070, 3122, 3122, 3130, 3163, 3190, 3202, 3212, 3217, 3251, 3282
Zero-point energy: 158.1 kcal/mol
Entropy at 298.15 K (vibrations below 60 cm^-1 counted as 60): 529.0 J/(mol K)
Rotational constants (GHz): 0.627, 0.314, 0.239

## COc1cn[nH]n1, C3H5N3O

Frequencies (harmonic, cm-1): 100, 192, 251, 353, 424, 490, 700, 711, 724, 835, 980, 1011, 1079, 1163, 1188, 1195, 1225, 1266, 1382, 1437, 1468, 1497, 1512, 1522, 1605, 3050, 3125, 3173, 3292, 3700
Zero-point energy: 58.1 kcal/mol
Entropy at 298.15 K (vibrations below 60 cm^-1 counted as 60): 327.2 J/(mol K)
Rotational constants (GHz): 8.085, 2.151, 1.717

## COc1cnc(B(O)O)c(N(C)[C@@H](Br)N(C)C)c1, C10H17BBrN3O3

Frequencies (harmonic, cm-1): 31, 54, 67, 72, 86, 107, 117, 128, 139, 167, 179, 186, 214, 230, 235, 249, 266, 281, 292, 315, 333, 355, 383, 438, 471, 481, 494, 527, 561, 570, 607, 649, 666, 671, 701, 742, 755, 793, 888, 901, 923, 932, 1027, 1028, 1067, 1070, 1078, 1090, 1116, 1125, 1140, 1151, 1171, 1180, 1193, 1217, 1224, 1236, 1258, 1282, 1310, 1323, 1362, 1400, 1415, 1433, 1445, 1467, 1474, 1479, 1481, 1490, 1496, 1503, 1508, 1508, 1512, 1516, 1519, 1531, 1605, 1632, 2958, 2964, 3029, 3039, 3042, 3100, 3101, 3106, 3134, 3167, 3167, 3170, 3172, 3186, 3223, 3723, 3842
Zero-point energy: 177.9 kcal/mol
Entropy at 298.15 K (vibrations below 60 cm^-1 counted as 60): 600.0 J/(mol K)
Rotational constants (GHz): 0.379, 0.274, 0.176

## COc1cnc(C#N)cc1C(F)(F)C(C)(C)C, C12H14F2N2O

Frequencies (harmonic, cm-1): 46, 62, 66, 85, 120, 134, 172, 204, 219, 239, 262, 272, 276, 289, 304, 305, 334, 341, 355, 371, 413, 421, 478, 496, 504, 534, 550, 606, 637, 668, 704, 736, 778, 835, 887, 914, 931, 960, 962, 972, 1017, 1041, 1060, 1073, 1114, 1146, 1180, 1201, 1209, 1247, 1272, 1276, 1297, 1307, 1322, 1332, 1401, 1406, 1407, 1436, 1483, 1488, 1492, 1499, 1511, 1513, 1513, 1515, 1528, 1534, 1603, 1639, 2287, 3033, 3040, 3042, 3049, 3108, 3113, 3118, 3125, 3128, 3137, 3140, 3170, 3212, 3226
Zero-point energy: 153.6 kcal/mol
Entropy at 298.15 K (vibrations below 60 cm^-1 counted as 60): 538.9 J/(mol K)
Rotational constants (GHz): 0.642, 0.387, 0.285
____________
-- end --
Dr. Tafel wrote, “One food that is not mentioned on the list is coconut oil. I want to point out that, while coconut oil is an incredible food in terms of nutrition and taste, many coconut oils contain mycotoxins. This is because they are commonly made with copras, or dried coconuts, which are often contaminated with mycotoxins. So in order to fully enjoy the benefits of this coconut oil, you will want to be sure that you find a company that uses only fresh coconuts to make their oil.”
Dairy and meat (from animals fed contaminated grains), mesquite, dried fruits, maple syrup and rice can be problematic as well.
How to reduce exposure
Next comes numbers from a calculation. The article continues afterwards.
=====
## Heats of reaction, calculated (gas phase, 298.15 K, machine-learned potential, ±3 kJ/mol)

reaction: heat of reaction (kJ/mol) | Gibbs energy of reaction (kJ/mol)
- CC(=O)OCCC(CCl)N(C)C + O -> CC(=O)OCCC(CO)N(C)C + Cl: 23 | 26
- CC(=O)OCCC(CCl)N(C)C + C -> CC + CN(C)C(CCl)CCOC=O: 41 | 40
- CC(=O)OCCC(CF)N(C)C + ClCl -> CC(=O)OC(Cl)CC(CF)N(C)C + Cl: -131 | -129
- CC(=O)OCCC(CF)N(C)C + O -> CC(=O)O + CN(C)C(CF)CCO: 12 | 7
- CC(=O)OCCC(CS)C(F)(F)F + O -> CC(=O)O + OCCC(CS)C(F)(F)F: 21 | 12
- CC(=O)OCCC(CS)C(F)(F)F + ClCl -> CC(=O)OCC(Cl)C(CS)C(F)(F)F + Cl: -102 | -99
- CC(C)(C)C(CN)CCCl -> C=CC(CN)C(C)(C)C + Cl: 53 | 7
- CC(C)(C)C(CN)CCCl + C -> CCC(CN)C(C)(C)C + CCl: 25 | 19
- CC(C)(C)CC(C#N)CCF + ClCl -> CC(C)(C)CC(Cl)(C#N)CCF + Cl: -93 | -88
- CC(C)(C)CC(C#N)CCF + C -> CC(C)(C)CCC#N + CCCF: 12 | 0
- CC(C)(C)CC(O)CCC1CC1 -> CC(C)(C)CC=CCC1CC1 + O: 34 | -15
- CC(C)(C)CC(O)CCC1CC1 + ClCl -> CC(C)(C)CC(O)CCC1(Cl)CC1 + Cl: -127 | -121
=====
The article goes on here.
Unfortunately, it’s nearly impossible to escape contact with mycotoxins. Be that as it may, we can take action and protect ourselves. The first step is to avoid, as much as possible, foods that tend to be highly contaminated, as noted above. It’s also important to bake at home and mill your own flour for ultimate freshness and quality control. Pre-packaged baked goods (including bread) are notorious for harbouring mycotoxins. Sadly, it doesn’t matter if premade products are organic, sprouted or fermented — all can contain fungal metabolites.
Tree nuts are also troublesome, especially almonds and Brazil nuts. Rinsing nuts will assist in removing surface toxins. Next, soaking nuts in water with 1/4 teaspoon of vitamin C powder (per pint of nuts) for 5 minutes will help destroy mycotoxins within the nut. Drain and gently dry in the oven at 300 degrees Fahrenheit. A small amount of vitamin C can be added to cooking water for grains and pasta too. The same for honey and maple syrup (1/4 tsp. per pint).
And a study in the journal Cancer Letters found that extracts of turmeric, garlic and asafetida “inhibited the aflatoxin production considerably (more than 90%) at concentrations of 5-10 mg/ml.” Moreover, turmeric and curcumin reversed aflatoxin-induced liver damage in test ducklings.